== Given ==
=====
**Isomers of C14H23N6OPS, calculated (gas phase, 298.15 K, ±1.4 kJ/mol)**

{"isomer": "Cc1cncn1C[C@@H](NCNc1c[nH]c(CC=O)n1)[P@](C)CS", "delta_h_relative_to_the_lowest_isomer_listed_kj_per_mol": 5.4}
{"isomer": "Cc1cncn1C[C@@H](NCNc1c[nH]c(CC=O)n1)[P@@](C)CS", "delta_h_relative_to_the_lowest_isomer_listed_kj_per_mol": 0.0}


Computed conformers of C=C[C@@H](CF)C[C@@H](C=C)C(=C)C (isolated molecules, atoms numbered as in the SMILES, hydrogens last, from a machine-learned potential, ±0.1 kcal/mol)

{"conformer": "1", "shape": "C1-C2-C3-C4 117°; C2-C3-C4-F5 -62°; C2-C3-C6-C7 64°; C3-C6-C7-C8 66°; C6-C7-C8-C9 -120°", "relative_energy_kcal_per_mol": 0.00}
{"conformer": "2", "shape": "C1-C2-C3-C4 118°; C2-C3-C4-F5 64°; C2-C3-C6-C7 65°; C3-C6-C7-C8 66°; C6-C7-C8-C9 -121°", "relative_energy_kcal_per_mol": 0.26}
{"conformer": "3", "shape": "C1-C2-C3-C4 -12°; C2-C3-C4-F5 72°; C2-C3-C6-C7 174°; C3-C6-C7-C8 177°; C6-C7-C8-C9 142°", "relative_energy_kcal_per_mol": 0.96}
{"conformer": "4", "shape": "C1-C2-C3-C4 119°; C2-C3-C4-F5 -61°; C2-C3-C6-C7 64°; C3-C6-C7-C8 71°; C6-C7-C8-C9 13°", "relative_energy_kcal_per_mol": 1.02}
{"conformer": "5", "shape": "C1-C2-C3-C4 121°; C2-C3-C4-F5 -58°; C2-C3-C6-C7 175°; C3-C6-C7-C8 179°; C6-C7-C8-C9 141°", "relative_energy_kcal_per_mol": 1.28}
=====

== Exercise ==
Which lines further up have "last" in them? List them unchanged.

== Solution ==
Computed conformers of C=C[C@@H](CF)C[C@@H](C=C)C(=C)C (isolated molecules, atoms numbered as in the SMILES, hydrogens last, from a machine-learned potential, ±0.1 kcal/mol)

19 Apr 2015

FABIans at the IUFRO Board Meeting and Bio-Economy symposium in Vienna

FABI was well represented at the IUFRO expanded Board Meeting held in Vienna, Austria, on 15-16 April where Director and current IUFRO President, Prof. Prior to the Board meeting IUFRO, in partnership with the Austrian Ministry of Agriculture, Forestry, Environment and Water Management (BMLFUW), hosted the Bio-Economy Symposium with the theme “Sowing Innovation – Reaping Sustainability: Forests’ Crucial Role in a Green Economy”. In his opening address to the delegates, Prof.  

14 Apr 2015

FABI professor gives plenary lecture at conference in the UK

Prof. Photo (Left to right):  Dr Helen Neale, Prof.

11 Apr 2015

A busy year for the CMW Culture Collection

It has been a very busy start to the year for the staff managing the CMW Fungal Culture Collection at FABI. The FABI collection is one of the largest private collections of fungal cultures in the world and was established in the 1980's by FABI Director, Prof. The collection is especially known for accommodating focus groups of fungal agents of tree disease in commercial forestry, and includes some of the most comprehensive collections in existence of the ophiostomatoid fungi (Ophiostoma, Sporothrix, Ceratocystis etc. The preparation, storage, maintenance and cataloguing of this collection is of vital importance and this is done by a group of six staff and postgraduate students. The fungal cultures are preserved in four different media: sterile water, agar slants, mineral oil and freeze dried with a skim milk formula. Dr Marincowitz runs a tight ship with every culture sample coming in being logged and recorded both electronically and manually on data cards. The CMW collection forms the foundation of much of the research in FABI.  

2 Apr 2015

First publications of FABI students in ISI-rated journals celebrated

The TPCP-CTHB groups in FABI have a tradition of officially celebrating the first publication of a paper in an ISI-rated scientific journal by a postgraduate student from the work of either their PhD or MSc. At the first publication party for 2015, the first publications of seven students were celebrated last week. THE PUBLICATIONS Fourie A, Wingfield MJ, Wingfield BD, Barnes I. Herron DA, Wingfield MJ, Wingfield BD, Rodas CA, Marincowitz S, Steenkamp ET. Lee DH, Roux J, Wingfield BD, Wingfield MJ. Liu FF, Mbenoun M, Barnes I, Roux J, Wingfield MJ, Li GQ, Li JQ, Chen SF. Nesamari R, Millar IM, Coutinho TA, Roux J. Osorio JA, Wingfield MJ, Roux J. Taerum SJ, Duong TA, De Beer ZW, Gillette N, Sun J, Owen DR, Wingfield MJ.  

1 Apr 2015

High school students visit FABI

FABI hosted two groups of High School students over the past two weeks. The visit by students from St Mary’s is now an annual occasion where the girls are also addressed by female academics. The girls were then given the opportunity to do gel electrophoresis preparation to tie in with the biotechnology module currently being covered in their school syllabus. Affies is located close to the University and this is the second year the school has sent its students to visit the Institute to get an insight into the work being done at the University and gain a practical insight into research being conducted. The students are currently studying bacteria and viruses and were hosted by Prof. Students were briefed on biological Nitrogen fixation in plants, given a chance to inoculate and plate bacterial cultures before being told about fungal and bacterial symbioses in indigenous Protea species. Visits by scholars forms an important part of FABI’s mandate to educate the youth and instill an interest in Science by exposing them to high level research being conducted at the Institute.

30 Mar 2015

Many hands make light work

In a joint effort, staff and students again showed that many hands make light work at the year’s first TPCP-CTHB Tree Planting Day. Everyone swapped their labcoats for shovels, secateurs, wheelbarrows, trolleys and brooms to ensure the tasks were finished by lunchtime. The Tree Planting Day is a team building exercise as much as a time saving effort by the FABI staff under the watchful eye of Dr Wilhelm de Beer. More photos here.

29 Mar 2015

Africa Science Leadership Program (ASLP) launched at the University of Pretoria

The University of Pretoria, in partnership with the Global Young Academy and Robert Bosch Stiftung, has recently launched the Africa Science Leadership Program (ASLP). FABI research leader and also leader of the Africa Science Leadership Initiative, Prof. Dr Eva Alisic, co-chair of the Global Young Academy and researcher at Monash University in Australia, spent the first two months of the year in FABI to support the launch of the program. The program will commence with a first group in June 2015, and will run annually for an initial period of three years. More information on the Africa Science Leadership Program (ASLP). Reference Slippers B, Alisic E.

27 Mar 2015

American student to start a citizen science research project at FABI

In April 2015, Joey Hulbert will join FABI as a PhD student in the Department of Microbiology and Plant Pathology. Photo: Joey Hulbert next to a tanoak (Notholithocarpus densiflorus) tree infected with Phytophthora ramorum — the species responsible for Sudden Oak Death in North America.

25 Mar 2015

TPCP/CTHB Diagnostic Clinic heads to Limpopo and Mpumalanga for a week of in-field training

The TPCP/CTHB Diagnostic Clinic serves the member companies of the TPCP with diagnoses and advice with regards to tree disease problems. Last week saw the TPCP/CTHB Diagnostic team go on their annual training trip. Some of the familiar plant diseases encountered on this trip included pitch canker and Armillaria root rot of pine; bacterial wilt and MLB (Mycosphaerella leaf blotch) of Eucalyptus; and pink disease on yellow wood. Pests and diseases were not the only part of the trip, however.

24 Mar 2015

The 2015 CTHB mentorship program kicks off with a meet-and-greet

The DST/NRF Centre for Tree Health and Biotechnology (CTHB) has been running a highly successful mentorship programme for over a decade. A meet and greet function for the successful mentees and their mentors was held on 27 February in the FABI courtyard.      

19 Mar 2015

Launch of FABI’s annual Blanket Drive 

FABI has launched its annual Blanket Collection campaign and aims to collect 200 blankets this year. Charity drives and social awareness is an important part of FABI’s annual events calendar and gives people pause to think of those less fortunate than they are and in need. Blankets can be dropped off in the FABI reception area or cash donations of R50 per blanket can be made to Prof Noelani van den Berg.

11 Mar 2015

Two Centres of Excellence join forces in research on La Reunion Island

FABI, the DST-NRF Centres of Excellence in Tree Health Biotechnology (CTHB)  and Invasion Biology (C•I•B) joined forces during early March 2015 to investigate microbiological aspects of the relationship between Acacia koa and A.

7 Mar 2015

FABI PhD student to attend the 2015 Lindau meeting

A PhD student in FABI, Osmond Mlonyeni, has been chosen as a 2015 Lindau Fellow to attend the 65th Lindau meeting in Germany in June 2015.

6 Mar 2015

Tim Noakes Lectures at TUKS

A host of FABIans were part of the audience of more than 250 people that filled the Sanlam Auditorium to listen to Prof. Prof. The title of his lecture was Reversing the greatest blunder in the history of medicine: can South African medical science lead the way? Dr Albe van der Merwe, senior lecturer in FABI and a board member of S2A3, presented Prof.  

5 Mar 2015

First PhD graduate from the Fruit Tree Biotechnology Programme

FABI would like to congratulate Bianca Reeksting on passing her PhD exam this week!

28 Feb 2015

Double Distinctions for two FABI MSc students

We would like to congratulate Erik Visser and Danielle Roodt for both passing their MSc degrees with distinction! Erik sequenced and assembled the shoot transcriptome of Pinus patula, creating an important resource to investigate host responses to Fusarium circinatum in future. As part of his MSc studies, Erik spent three months at the University of Connecticut in the laboratory of Prof. Danielle’s thesis is titled "The mating genetics and core genome of Ceratocystis albifundus". Ceratocystis albifundus is a filamentous ascomycete and a pathogen of non-native Acacia mearnsii in southern Africa. Both Danielle and Erik plan to embark on their PhD's this year.

27 Feb 2015

Myrtle rust pathogen, Puccinia psidii, spreading in South Africa

The non-native rust pathogen of Eucalyptus and other Myrtaceae, Puccinia psidii, was first reported from a single tree in a garden on the KwaZulu-Natal South Coast of South Africa in May 2013. During a survey of cycad diseases in the Wolkberg Wilderness Area near Tzaneen, Limpopo Province, two native Eugenia sp. Puccinia psidii, the myrtle rust pathogen, has been known from Brazil and other South and Central American countries for several decades. Infection of plants results in leaf spot, necrosis of leaves, shoot, flower and fruit infections, resulting in death of affected plant parts. The threat of P. We encourage you to spread information on this important pathogen as wide as possible and to report any possible sightings of the disease to Prof.

21 Feb 2015

Encouraging Results in FABI/TPCP Biocontrol Programme

The fight against the ravages of the Bronze Bug Thaumastocoris peregrinus in commercial Eucalyptus forests has been stepped up with the successful release, establishment and spread of the minute parasitic wasp Cleruchoides noackae (Mymaridae). It has been 18 months since the Tree Protection Co-Operative Programme (TPCP), based at FABI, received permission from the Department of Agriculture, Forestry and Fisheries (DAFF) for the release the parasitic wasp. Data from post-release monitoring of C. Thaumastocoris peregrinus was first recorded in South Africa in 2003 (but only in 2005 in forestry areas), having been accidentally introduced from Australia. Photos: 1.

20 Feb 2015

FABI Launches Partnership with CBS

FABI has entered into a research partnership agreement with the Centraalbureau voor Schimmelcultures (CBS)-Fungal Biodiversity Centre located in Utrecht in the Netherlands. FABI Director, Prof. An important part of the partnership is the exchange of expertise and development and nurturing of the scientific talent at FABI. Prof. Species in the fungal genus Fusarium are of crucial importance in several fields. About CBS CBS is an institute of the Royal Netherlands Academy of Arts and Sciences (KNAW). CBS maintains a world-renowned collection of more than 100 000 living filamentous fungi, yeasts and bacteria – the largest and oldest such collection in the world, representing a large percentage of the species in the fungal kingdom that have been cultured to date.

13 Feb 2015

Top science journalist visits FABI

Sarah Wild, Science Editor and multi-award winning journalist for the leading newspaper, The Mail & Guardian, visited FABI on 9 February when she conducted an interview with FABI Director, Prof.  

6 Feb 2015

Population Genetics Guest Lecture

FABI was honoured to co-host a special seminar in partnership with Department of Genetics, by Dr Adam Konecný on the application of Approximate Bayesian Computation (ABC) as a valuable tool for inferring population history from genetic data.

4 Feb 2015

FABI Fun at the TPCP/CTHB Team Building Event

The biennal TPCP/CTHB team-building event was held last week, as in recent years, at Kwalata in the Dinokeng nature reserve north of Pretoria.

3 Feb 2015

The first FABI PhD graduate of 2015

In January 2015 Gudrun Dittrich-Schröder presented her PhD prestige seminar and passed her PhD exam. Leptocybe invasa is a gall-forming wasp of Eucalyptus species and has become one of the most threatening insect pests to Eucalyptus plantation forestry. We congratulate Gudrun on this wonderful achievement! Dittrich-Schroder G, Harney M, Neser S, Joffe T, Bush S, Hurley BP, Wingfield MJ, Slippers B. Dittrich-Schröder G, Wingfield MJ, Hurley BP, Slippers B. Kelly J, La Salle J, Harney M, Dittrich-Schröder G, Hurley BP.

26 Jan 2015

FABIans make an impact at the SASPP congress

From 18-21 January, the 49th congress of the Southern African Society of Plant Pathology (SASPP) took place in Bloemfontein. It was one of the largest meetings in the history of the society with more than 200 delegates representing the industry, academia, government and regulatory bodies. FABI was well represented with FABIans giving one keynote address, 15 oral and 17 poster presentations.

24 Jan 2015

International research team on termite ecology and evolution visits FABI

During the past week a team of eight researchers arrived in Pretoria for a 4-6 week stay in FABI.

16 Jan 2015

York Timbers CEO Visits FABI

FABI was honoured to host York Timbers CEO, Piet van Zyl, on 15 January.  

15 Jan 2015

AIDS research leaders visit FABI

On Wednesday 14 January, FABI hosted a visit by Prof.  

14 Jan 2015

Soil Biology Expert from China visits FABI

Dr Peter Mortimer, Associate Professor in the Soil Biology Group at the Kunming Institute of Botany, visited FABI last week on the invitation of FABI Director, Prof Mike Wingfield.  

14 Jan 2015

A Friend Falls in FABI

FABI was abuzz with activity when one of the large Carob (Ceratonia siliqua) trees in the courtyard toppled shortly after a short but severe mid-morning thunderstorm moved through the Tuks Campus last week.  

13 Jan 2015

Back to School with FABI

Over the past few years staff and students of FABI on an annual basis initiated, contributed and participated in welfare projects as part of its social responsibility programme.  

13 Jan 2015

FABI kickstarts 2015 with a breakfast!

The start of the new academic year saw some 180 FABIans cram into the FABI auditorium where they were welcomed by FABI director, Prof.

11 Dec 2014

FABI student wins the 2015 Grace Waterhouse Fellowship for research in the UK

The British Society of Plant Pathology (BSPP)/Southern African Society for Plant Pathology (SASPP) Grace Waterhouse Fellowship is awarded to a Southern African MSc or PhD student, allowing them to conduct research in a laboratory in the UK.

11 Dec 2014

FABI says farewell to Vivienne Clarence

After 17 years of employment and dedication, is was with sadness and a heavy heart that FABIans bid farewell to Mrs Vivienne Clarence on December 10th.

10 Dec 2014

Eminent American bacteriologist visits FABI

Prof Volker Brozel, Head of the Department of Biology and Microbiology, South Dakota State University, visited FABI in early December. Photo: Prof Brozel having dinner with Profs Fanus Venter and Brenda Wingfield, acting Dean.

5 Dec 2014

Sirex International Collaborative Project continues at Hogsback

FABI researchers Drs Jeff Garnas and Brett Hurley joined collaborators Ms Flora Krivak-Tetley and Dr Sandy Liebhold in Hogsback, Eastern Cape to investigate infestations of the Sirex woodwasp, Sirex noctilio.